Yorkshire Corellian Conflict

By Mad Cat, in Star Wars: Armada Battle Reports

Our club is starting the Corellian Conflict campaign for the first time so I thought I would start a campaign report thread.
I encouraged all our players to sign up for these Forums. So we have...

ISD2, ECM, Motti
Interdictor-S, Grav Shift
Raider-1, External Racks
Gozanti, Comms Net
IG88, 4 TIE-D
Objectives - Classified

ISD-II, Gunnery Teams, Darth Vader
VSD-II, Disposable Capacitors
VSD-II, Disposable Capacitors
Gozanti Cruisers, Comms Net
Objectives - Classified

@Mad Cat
Arquitens CL, RBDs, Moff JerJerrod
Arquitens CL, Needa
GSD1, Demolisher
Quasar1, Flight Controllers
Howlrunner, 4 TIE-I, Zertek Storm
Objectives - Classified

CR90A, TRCs, General Rieekan
AFIIB, Boosted Comms
MC30c-T, APTs
Hammerhead T, Cham Syndulla
GR75 T, Boosted Comms
Jan, Luke, Green Squadron, Farlander, Han, Rogue Squadron
Objectives: Classified

@Lizard Overlord
MC80C, Ackbar
Nebulon B Escort, Yavaris
2 A-Wings, Y-Wing, Nora Wexley, X-Wing
Objectives - Classified

AFII-B, Boosted Comms, Sato
Nebulon B Support Frigate, DTTs
Nebulon B Support Frigate, Salvation
GR75 T
Tycho, Shara, Hera, Wedge, YT2400, X-Wing
Objectives: Classified

Fleet selection is taking place this week. Monday 23 30 Oct will be our first game.
House rule is that no more than one upgrade may be added to each ship each round.

Edit: Fleets tweaked after our practice games.

Edited by Mad Cat

My fleet is:

Akbar, MC80 Battlecruiser, intel officer

Nebulon B escort frigate, Yvaris

Corvette A, turbolaser reroute circuits

<<<
# Relaxed crystal structures (computed, ±0.03 eV/atom)

Li3MnFe2B3O9
Space group Cm (No. 8), 72 atoms in the conventional cell
Cell: a = 16.154 Å, b = 6.190 Å, c = 8.097 Å, β = 119.93 °
Li ×4 at 0.5085 0.7542 0.2995
Li ×4 at 0.8503 0.2531 0.7174
Li ×4 at 0.6420 0.7510 0.9845
Mn ×2 at 0.8204 0.0000 0.0124
Mn ×2 at 0.9937 0.0000 0.6278
Fe ×2 at 0.8181 0.5000 0.0079
Fe ×2 at 0.9958 0.5000 0.6290
Fe ×2 at 0.6830 0.5000 0.3593
Fe ×2 at 0.6898 0.0000 0.3675
B ×4 at 0.6663 0.2500 0.6651
B ×4 at 0.8324 0.2534 0.3336
B ×2 at 0.5010 0.5000 0.9997
B ×2 at 0.5008 0.0000 0.0014
O ×2 at 0.5447 0.0000 0.1970
O ×2 at 0.5407 0.5000 0.1960
O ×4 at 0.7110 0.7493 0.5580
O ×2 at 0.9030 0.0000 0.8836
O ×2 at 0.9022 0.5000 0.8923
O ×4 at 0.5683 0.2464 0.5763
O ×4 at 0.7199 0.7471 0.8609
O ×4 at 0.8735 0.2541 0.2195
O ×2 at 0.5548 0.0000 0.9121
O ×2 at 0.5594 0.5000 0.9211
O ×4 at 0.7343 0.2506 0.2524
O ×4 at 0.8896 0.2538 0.5292
Volume 175.4 Å³ per formula unit, formation energy -2.325 eV/atom

LiFe8B8O24
Space group P1 (No. 1), 41 atoms in the conventional cell
Cell: a = 5.153 Å, b = 8.896 Å, c = 11.039 Å, α = 112.18 °, β = 102.28 °, γ = 91.03 °
Li ×1 at 0.2516 0.5988 0.8601
Fe ×1 at 0.9760 0.9770 0.6236
Fe ×1 at 0.7344 0.0617 0.1214
Fe ×1 at 0.5221 0.5246 0.3715
Fe ×1 at 0.7474 0.4159 0.8760
Fe ×1 at 0.2295 0.5593 0.1199
Fe ×1 at 0.4916 0.4694 0.6261
Fe ×1 at 0.0222 0.0239 0.3688
Fe ×1 at 0.2659 0.9478 0.8748
B ×1 at 0.9815 0.3097 0.6293
B ×1 at 0.7251 0.7269 0.1174
B ×1 at 0.5284 0.1880 0.3703
B ×1 at 0.7678 0.7669 0.8740
B ×1 at 0.4691 0.8099 0.6221
B ×1 at 0.2356 0.2324 0.1232
B ×1 at 0.0321 0.6892 0.3720
B ×1 at 0.2574 0.2613 0.8729
O ×1 at 0.9788 0.2148 0.1244
O ×1 at 0.8631 0.8825 0.1725
O ×1 at 0.8650 0.5939 0.0765
O ×1 at 0.8679 0.5679 0.3674
O ×1 at 0.9822 0.8504 0.4294
O ×1 at 0.7602 0.1645 0.3233
O ×1 at 0.7429 0.3310 0.6665
O ×1 at 0.4564 0.7061 0.0980
O ×1 at 0.3794 0.3850 0.1727
O ×1 at 0.5149 0.6473 0.5674
O ×1 at 0.6301 0.9277 0.6205
O ×1 at 0.3670 0.0967 0.0685
O ×1 at 0.6372 0.9037 0.9252
O ×1 at 0.3629 0.0619 0.3559
O ×1 at 0.4697 0.3479 0.4286
O ×1 at 0.6194 0.6161 0.8257
O ×1 at 0.5145 0.2518 0.8746
O ×1 at 0.2601 0.6607 0.3214
O ×1 at 0.2476 0.8461 0.6777
O ×1 at 0.0396 0.1517 0.5658
O ×1 at 0.1599 0.4398 0.6606
O ×1 at 0.1487 0.4092 0.9193
O ×1 at 0.0854 0.1159 0.8248
O ×1 at 0.0304 0.7803 0.8731
Volume 455.2 Å³ per formula unit, formation energy -2.112 eV/atom


# Relaxed crystal structure (±0.03 eV per atom)

LiFe2B2O6
Space group P-1 (No. 2), 44 atoms in the conventional cell
Cell: a = 5.089 Å, b = 8.975 Å, c = 11.206 Å, α = 66.74 °, β = 77.51 °, γ = 89.83 °
Li ×2 at 0.4770 0.4964 0.3507
Li ×2 at 0.2072 0.2254 0.9118
Fe ×2 at 0.4785 0.1453 0.3697
Fe ×2 at 0.2491 0.5708 0.8795
Fe ×2 at 0.0432 0.3430 0.6155
Fe ×2 at 0.2632 0.9378 0.1456
B ×2 at 0.4591 0.8096 0.3866
B ×2 at 0.2284 0.9055 0.8742
B ×2 at 0.0157 0.6786 0.6343
B ×2 at 0.2620 0.6165 0.1279
O ×2 at 0.4807 0.4001 0.8539
O ×2 at 0.3808 0.8095 0.8234
O ×2 at 0.3535 0.0162 0.9084
O ×2 at 0.4231 0.3274 0.6088
O ×2 at 0.4406 0.0825 0.5709
O ×2 at 0.2722 0.6665 0.6625
O ×2 at 0.2299 0.8460 0.3363
O ×2 at 0.9540 0.8920 0.8974
O ×2 at 0.8877 0.2663 0.8394
O ×2 at 0.0792 0.4351 0.4056
O ×2 at 0.1334 0.2005 0.3571
O ×2 at 0.8609 0.4726 0.9215
Volume 114.3 Å³ per formula unit, formation energy -23.99 eV per formula unit

-----

Relaxed crystal structures (computed, ±0.05 eV per atom)

### YbAuSi
Space group P-6m2 (No. 187), 3 atoms in the conventional cell
>>>

Corvette A, turbolaser reroute circuits

Dash Rendar, A-wing, A-wing, Y-wing Gold squadron, Nora Wexley (yorkshire lass?) in Y-wing, X-wing

Objectives: Inscrutable, Mysterious, and Unknown

Edited by Lizard Overlord
update info

I may change my list around based on which boxes I can actually still get in the UK (since all the Empire bits will be new. I only own a VSD from the core set right now)/how well my practice game goes.

My fleet is (400pts):

Leia (Admiral), Nebulon B Escort Frigate, XI7 Turbolasers

Nebulon B Escort Frigate, XI7 Turbolasers

Nebulon B Escort Frigate, XI7 Turbolasers

Nebulon B Escort Frigate, XI7 Turbolasers

Biggs Darklighter, 7x X-Wings

Objectives: Classified

On reflection, and as we are still in the fleet building stage, I have changed the fleet to the following (still 400 pts):

Commander Sato (Admiral), Nebulon B Escort Frigate, XI7 Turbolasers

Nebulon B Escort Frigate, XI7 Turbolasers

Nebulon B Escort Frigate, XI7 Turbolasers

Nebulon B Escort Frigate, XI7 Turbolasers

Biggs Darklighter, Wedge Antilles, 2x X-Wings, Jan Ors, Shara Bey, Tycho Celchu

Objectives: Classified

Correlian Conflict Jammers

Faction: Rebel Alliance
Points: 397/400

Commander: General Rieekan

Assault Objective: Custom Objective
Defense Objective: Custom Objective
Navigation Objective: Custom Objective

MC30c Torpedo Frigate (63 points)
- Assault Proton Torpedoes ( 5 points)
= 68 total ship cost

[ flagship ] CR90 Corvette A (44 points)
- General Rieekan ( 30 points)
- Turbolaser Reroute Circuits ( 7 points)
= 81 total ship cost

Hammerhead Torpedo Corvette (36 points)
- Cham Syndulla ( 5 points)
= 41 total ship cost

Assault Frigate Mark II B (72 points)
- Boosted Comms ( 4 points)
= 76 total ship cost

GR-75 Medium Transports (18 points)
- Boosted Comms ( 4 points)
= 22 total ship cost

1 Shara Bey ( 17 points)
1 Jan Ors ( 19 points)
1 Luke Skywalker ( 20 points)
1 X-Wing Squadron ( 13 points)
1 Han Solo ( 26 points)
1 Rogue Squadron ( 14 points)

And now it looks even more like the Rebels arent talking to each other.

On 10/14/2017 at 10:48 AM, Rangeryork said:

On reflection, and as we are still in the fleet building stage, I have changed the fleet to the following (still 400 pts):

Commander Sato (Admiral), Nebulon B Escort Frigate, XI7 Turbolasers

Nebulon B Escort Frigate, XI7 Turbolasers

Nebulon B Escort Frigate, XI7 Turbolasers

Nebulon B Escort Frigate, XI7 Turbolasers

Biggs Darklighter, Wedge Antilles, 2x X-Wings, Jan Ors, Shara Bey, Tycho Celchu

Objectives: Classified

Unfortunately I need to take Jan and Shara to make my fleet work. You okay to revert to your old list/choose other fighters?

Guys, I cannot make Monday 23rd due to a meeting at Uni running until 9pm, unfortunately I cannot get out of this meeting. I can meet my first opponent the Monday after. Since I cannot be there for the admin phase, one of the two other rebel players is Welcome to be Grand Admiral

Ssssithering along . . . .

Edited by Lizard Overlord

Having talked to the other rebel admirals. We are happy to start the campaign on Monday the 30th instead. Would that be suitable to the Imperial Admirals?

So it seems almost everyone is fine moving to Monday the 30th.

Only ones left left to confirm are Mad Cat and Alan.

Yes last night at the gaming club we scheduled some extra practice games for 23rd:

JerJerrod v Ackbar
Sloane v Sato.

Also we will hopefully get the first campaign round pairings done on the 23rd too. All in time for the first games on the 30th.

30th is good for me. I'm playing our lizard friend on the 23rd for a practice game and the 30th as part of the campaign unless things change. I've amended my fleet too. Changed disposable capacitors to XI7s and dropped Zertek. He's been transferred to Mad Cat by the looks of things and I'm getting his Black Squadron in return.

Edited by Bolshevik65

Excellent news, okay Admiral Rangeryork

How are we for the fighters? do you mind changing or would you rather stick to your current list?

Unfortunately I do need the 2 A-wing specials to allow me to keep close to enemy ships so that Sato can work. I can give up Jan Ors and rework that part of my fleet though.

Dropping Jan Ors, my Squadrons now become: Tycho Celchu, Shara Bey, Hera Syndulla, Wedge Antilles, Corran Horn & an X-Wing which brings my fleet to 399pts. Hope that is okay.

As a rookie Imperial Admiral, fresh out of the academy, I've changed my list about to something a little simpler:

ISD-II, Darth Vader, Gunnery Teams

VSD-II, Disposable Capacitors

VSD-II, Disposable Capacitors

Gozanti Cruisers, Comms Net

TIE Fighters x3

TIE Advanced

I will be joining you guys this coming Monday, and might end up sniping @Mad Cat 's game, since I need the practice.

CC list (here is my final list)

Faction: Rebel Alliance
Points: 398/400

Commander: General Rieekan

Assault Objective: Custom Objective
Defense Objective: Custom Objective
Navigation Objective: Custom Objective

Assault Frigate Mark II B (72 points)
- Boosted Comms ( 4 points)
= 76 total ship cost

MC30c Torpedo Frigate (63 points)
- Assault Proton Torpedoes ( 5 points)
= 68 total ship cost

[ flagship ] CR90 Corvette A (44 points)
- General Rieekan ( 30 points)
- Turbolaser Reroute Circuits ( 7 points)
= 81 total ship cost

Hammerhead Torpedo Corvette (36 points)
- Cham Syndulla ( 5 points)
= 41 total ship cost

GR-75 Medium Transports (18 points)
- Boosted Comms ( 4 points)
= 22 total ship cost

1 Jan Ors ( 19 points)
1 Luke Skywalker ( 20 points)
1 Green Squadron ( 12 points)
1 Wedge Antilles ( 19 points)
1 Han Solo ( 26 points)
1 Rogue Squadron ( 14 points)

Sorry, swap out Wedge for Kyan Farlander

Edited by Jammers

Monday night we had our practice games and tweaked (or in two cases hacked) our fleets for the last time.

We then got the CC map out and chose some systems....

The Imperial tax collecting centres are Corellia, Tralus, Forvand & Nubia.
Rumors of Rebel activity has been reported in Corfai, Duro, Polanis, Raider's Point & Saberhing Asteroid Belt.

  • Sato has been reported heading for the Sacorra system with Moff Jerjerrod intercepting to maintain Galactic peace & harmony.
  • Motti will investigate reports in the Drall system where Rieekan has been rumored.
  • Ackbar will be setting a trap in the Selonia system hoping to catch the forces of Lord Vader.

Games taking place on October 30th.

The Battle of Drall:

Repots indicated General Rieekan has been skulking around the region. Commiting random acts of aggression designed to provoke a response. The Empire tired of his impetuous aces tying down wing of fighters responed with ultimate force. Admiral Motti was dispatched to quell the rabid general. From the moment the two fleets met it was a game of cat and mouse. Admiral Motti used his spies to fool Rieekan into deploying the majority of his figheters to the edge of the combat zone. Redeploying one ship to rejoin the main force. Rieekan knew there was only one way out, pin down one of Motti's ships, kill it, then outmaneuver the rest. Motti moved his ships in line, rammign through the dangerous territory without a care in the world. Rieekan moved deliberately, choosing every shot. But there had to be an exchange. Rieekan ordered his Hammerhead to block Motti's Interdictor in place. The Hammerhead died, but the Interdictor was next. After making a successful attack run with all fighters hammering the target, the Interdictor was left burning in space. Motti's ISD was out of position and the rest of his fleet unable to join the battle, the day went to Rieekan.

Total Casualties

Rebel Alliance: Jan, Rouge Squadron, Hammerhead Torpedo

Imperial: Interdictor, 2 Tie Defenders

Mission: Dangerous Territory - Equal Number of objective points scored.

Victory to the Rebels.

Edited by Jammers

The Trap in Selonia:

Upon hearing reports of of the presence of rebel Admiral Ackbar planning to bring Selonia in the treasonous rebellion, Lord Vader was quick to act. Ackbar laid a trap for the aggressive lord of the Sith near an orbiting station above Selonia. However, using the mystic arts of the force, Vader was able to see through the ruse. Ignoring the rebel command ship acting as bait, the entire fleet turned to engage CR90s sneaking around the flanks, while a screen of TIE fighters kept rebel snubfighters from reaching the Star Destroyers. After a withering hail of firepower, all three of the rebel corvettes were forced to return to hidden rebel bases to repair critical damage. The trap foiled, Ackbar ordered his remaining ships to disengage, and flee into hyperspace.

Slanderous rebel misinformation reports that Lord Vader "punished" at least one of his underlings for allowing the infamous rebel Admiral to escape his clutches, and the Corellian Pacification Fleet under Vader is making full speed towards to eliminate any rebel base in an act of brutal revenge for this escape.

Injured Ships:

Rebel Alliance: A-Wing Squadron, CR-90A x3

Imperial Navy: None

Objective: Precision Strike - Rebel bombers were unable to penetrate the TIE screen to perform precise attacks against the Star Destroyers. No points scored.

Imperial Corellian Pacification Campaign Report

  • Admiral Motti reports minor defeat above Drall.
  • Moff Jerjerrod reports rebels in rout Sacorria, at the cost of heavy damage.
  • Lord Vader reports rebel forces in full retreat from Selonia, a major blow to the Alliance.
  • All Imperial fleets have been reinforced, and an Imperial base has been established on Selonia to ensure peace and order in that region.

  • Fresh from his success, General Rieekan has commenced raids on Imperial shipping to bolster the rebel fleets. Moff Jerjerrod has been dispatched to intercept him near Centerpoint Station.
  • Filled with anger, Lord Vader is "investigating" reports of rebel activity around the Saberhing Asteroid Belt. Commander Sato has been tasked with defending the valuable belt.
  • Bloodied but unbent, Admiral Ackbar is attempting to bring Xyguine into the Rebel Alliance, something which Admiral Motti has been established to "deal with".

Additionally, my updated list after reinforcements:

ISD-II, Gunnery Teams, Agent Kallus, Darth Vader
VSD-II, Disposable Capacitors, Gunnery Teams
VSD-II, Disposable Capacitors, Gunnery Teams
Gozanti Cruisers, Comms Net
Objectives - Most Wanted, Contested Outpost, Dangerous Territory

Apologies to John for being a grumpy bugger last night. Came to the table wrong-headed with the wrong fleet, deployed wrongly, and played badly. Good choice of fleet John. Well played and a well-deserved win John!